Introducing Spring 2021 Student Assistants

This spring the Armstrong Browning Library has added a few new Library Hosts and Library Services Assistants. Student Hosts are the first point of contact for visitors to the library, and one of their chief responsibilities is to be friendly and welcoming to guests. The Library Services Student Assistants help researchers access Armstrong Browning Library materials and support the library’s efforts to increase the visibility of its collections. Please stop and say, “hello” to our new colleagues when you next at the Armstrong Browning Library.

Jordan Vanderpool, Student Host

Male young adult standing in front of a stained glass window.

Student Host, Jordan Vanderpool

Hometown: China Spring, Texas

Major: Double major in University Scholar and Spanish

What are you looking forward to about working in the ABL? The Armstrong Browning library is incredibly beautiful and peaceful. I love just being in the building, and furthermore, I love Robert Browning’s poetry, so it’s just great to work in a place so rich in literary history.

What food do you miss most when away from home? I miss most vegetables grown at my house, like swiss chard and turnips.

Hannah Barker, Library Services Assistant

Female young adult standing in front of a stained glass window.

Library Services Assistant, Hannah Barker

Hometown: Lewisville, Texas

Major: Accounting

What are you looking forward to about working in the ABL? I’m excited to be surrounded by so much history and part of a community that values literature and its preservation.

What food do you miss most when away from home? I miss my Dad’s fish fry and my Mom’s spaghetti – really just homemade food in general.

Madeleine Svehla, Library Services Assistant

Female young adult standing in front of a mural.

Library Services Assistant Madeleine Svehla

Hometown: Morrison, CO
Major: Master of Divinity
What are you looking forward to about working in the ABL? I am a huge fan of Elizabeth Barrett Browning’s poetry (my favorite poem by her is entitled “The Best Thing in the World”). I have always had a deep passion for the power of the written word, and I am honored to be a part of the process of preserving ABL’s incredible collection! I admire the way the ABL combines beauty and research in ways that inspire creativity and contemplation.
What food do you miss most when away from home? The food I miss the most when I am away from home is my father’s Big Breakfasts. These meals usually consist of scrambled eggs, hash browns, bacon, sausage, English Muffins, orange juice, and occasionally, (just to mix it up) can also include either French Toast or waffles. My whole family gathers every Sunday to share this meal after church and I look forward to laughing and spending time together each week- these brunches are something I miss a great deal when I am away from home!

Matilda Weeden, Library Services Assistant

Female young adult standing next to a stained glass window.

-- calculated results --
/*
Computed vibrations (gas phase, harmonic)

C1CC[C@]23OCCC[C@@H]2CNC[C@H]3C1, C12H21NO

Harmonic vibrations (cm^-1): 116, 137, 164, 202, 232, 249, 301, 311, 338, 360, 372, 419, 460, 471, 488, 500, 563, 568, 594, 616, 697, 758, 816, 852, 856, 861, 884, 894, 923, 925, 946, 962, 994, 1002, 1026, 1049, 1078, 1093, 1101, 1109, 1119, 1134, 1152, 1169, 1186, 1187, 1193, 1214, 1239, 1244, 1261, 1274, 1288, 1300, 1312, 1331, 1344, 1355, 1369, 1371, 1377, 1379, 1380, 1393, 1402, 1416, 1424, 1442, 1481, 1487, 1488, 1492, 1494, 1505, 1511, 1518, 1532, 1533, 2986, 3002, 3005, 3010, 3016, 3022, 3032, 3039, 3040, 3042, 3044, 3066, 3072, 3074, 3078, 3085, 3088, 3097, 3098, 3103, 3548
Zero-point energy: 203.2 kcal/mol
Entropy at 298.15 K (vibrations below 60 cm^-1 counted as 60): 429.0 J/(mol K)
Rotational constants (GHz): 0.895, 0.781, 0.527

C1CC[C@]23S[C@H]2OC[C@@H]3C1, C8H12OS

Harmonic vibrations (cm^-1): 122, 147, 251, 285, 318, 337, 376, 405, 431, 493, 594, 613, 714, 759, 809, 832, 877, 885, 919, 945, 963, 999, 1006, 1044, 1058, 1087, 1093, 1134, 1169, 1177, 1218, 1237, 1266, 1282, 1291, 1308, 1345, 1364, 1372, 1378, 1388, 1393, 1422, 1488, 1491, 1497, 1506, 1510, 3018, 3023, 3028, 3035, 3065, 3074, 3082, 3083, 3086, 3093, 3133, 3209
Zero-point energy: 119.4 kcal/mol
Entropy at 298.15 K (vibrations below 60 cm^-1 counted as 60): 373.2 J/(mol K)
Rotational constants (GHz): 1.909, 1.112, 0.847

C1CC[C@]23SCC[C@H]2CC[C@H]3SC1, C11H18S2

Harmonic vibrations (cm^-1): 65, 104, 109, 179, 215, 227, 234, 258, 271, 329, 351, 372, 417, 493, 521, 535, 553, 590, 672, 694, 714, 743, 788, 800, 839, 870, 895, 925, 943, 950, 967, 994, 997, 1004, 1052, 1060, 1074, 1089, 1096, 1127, 1133, 1160, 1191, 1206, 1213, 1219, 1237, 1266, 1283, 1289, 1296, 1301, 1325, 1330, 1336, 1342, 1352, 1365, 1371, 1390, 1401, 1468, 1480, 1487, 1491, 1492, 1498, 1503, 1514, 2990, 3002, 3018, 3037, 3041, 3045, 3048, 3054, 3058, 3064, 3065, 3069, 3088, 3088, 3096, 3103, 3121, 3122
Zero-point energy: 171.8 kcal/mol
Entropy at 298.15 K (vibrations below 60 cm^-1 counted as 60): 447.7 J/(mol K)
Rotational constants (GHz): 1.077, 0.551, 0.471

C1CC[C@]23SCC[C@@H]2CC[C@H]3SC1, C11H18S2

Harmonic vibrations (cm^-1): 84, 114, 136, 160, 187, 234, 272, 281, 320, 346, 360, 385, 447, 465, 499, 506, 567, 583, 596, 665, 701, 789, 801, 815, 852, 879, 903, 922, 943, 958, 959, 968, 976, 1004, 1028, 1060, 1071, 1102, 1104, 1120, 1144, 1171, 1187, 1197, 1219, 1229, 1239, 1270, 1275, 1290, 1301, 1313, 1320, 1326, 1332, 1354, 1371, 1376, 1382, 1402, 1452, 1478, 1488, 1492, 1496, 1500, 1501, 1510, 1518, 2992, 3011, 3027, 3036, 3046, 3048, 3051, 3060, 3067, 3071, 3076, 3078, 3086, 3103, 3105, 3106, 3116, 3130
Zero-point energy: 172.3 kcal/mol
Entropy at 298.15 K (vibrations below 60 cm^-1 counted as 60): 441.8 J/(mol K)
Rotational constants (GHz): 0.913, 0.610, 0.507

C1CC[C@]23SCC[C@@H]2CCC[C@H]3C1, C12H20S

Harmonic vibrations (cm^-1): 92, 120, 151, 187, 220, 245, 250, 301, 329, 366, 412, 444, 460, 476, 508, 536, 564, 586, 627, 707, 773, 811, 816, 837, 851, 864, 893, 924, 936, 965, 975, 992, 996, 1037, 1052, 1074, 1093, 1102, 1113, 1137, 1151, 1162, 1175, 1185, 1192, 1208, 1248, 1262, 1269, 1275, 1283, 1299, 1312, 1324, 1349, 1355, 1359, 1365, 1367, 1376, 1389, 1394, 1429, 1447, 1485, 1490, 1491, 1494, 1497, 1507, 1509, 1516, 1516, 2957, 3007, 3010, 3017, 3028, 3034, 3041, 3042, 3046, 3057, 3070, 3071, 3075, 3076, 3078, 3083, 3091, 3096, 3101, 3128
Zero-point energy: 189.6 kcal/mol
*/
-- end --

Library Services Assistant, Matilda Weeden

Hometown: Monroe, Wisconsin (the Swiss Cheese capital of the US)

Major: International Studies

What are you looking forward to about working in the ABL? I am most looking forward to helping show people around and being surrounded by the beauty of the library on a regular basis.

-- a data listing --
'''
# Reaction enthalpies from bond strengths (computed, gas phase, 298.15 K, bond dissociation enthalpies in kJ/mol, machine-learned potential, ±1.9 kJ/mol)

O=C(O)CC1CCN1 + [H][H] → CC(=O)O + C1CNC1: ΔH -15 kJ/mol
  broken: C-C in O=C(O)CC1CCN1 360, H-H in [H][H] 435
  formed: C-H in CC(=O)O 413, C-H in C1CNC1 397

O=CC1CCN1 + ClCl → Cl + O=CC1(Cl)CCN1: ΔH -139 kJ/mol
  broken: H-C in O=CC1CCN1 327, Cl-Cl in ClCl 242
  formed: H-Cl in Cl 431, C-Cl in O=CC1(Cl)CCN1 277
'''

What food do you miss most when away from home? When I am away from home I miss my mom’s homemade bread rolls or Culver’s crinkle cut fries dipped in chocolate frozen custard. Fries in ice cream just aren’t as good anywhere else!

2020’s Browning Collections Acquisitions

As the “library of record” of research materials relating to Robert Browning and Elizabeth Barrett Browning, the Armstrong Browning Library is constantly seeking to acquire original letters, manuscripts, books from the poets’ library, personal affects, portraits, all of the first and many successive editions of their poetry, secondary works and criticisms, their poetry set to music, and memorabilia. Every piece of Browningiana we add to our collections has the potential to provide researchers greater understanding of Robert Browning and Elizabeth Barrett Browning. Over the course of 2020, we added the items listed below to our Browning Collections.

The Art Review. Volume I (1890). London: Walter Scott, 1890.
Browning Guide #A0111.

Hausted, Peter. Ten Sermons, Preached Upon Several Sundayes and Saints Days …. London: Printed by Miles Flesher, Bernard Alsop, and Thomas Fawcet for John Clark, 1636.
Browning Guide # A1145.5.

Heine, Heinrich. Buch der Lieder. Stuttgardt: Verlag von Karl Crabbe, 1889.
Browning Guide #A1163.5.

Cruden, Alexander. A Complete Concordance to the Holy Scriptures. 4th Edition. London, 1785.

Browning, Elizabeth Barrett. Aurora Leigh. London: Chapman and Hall, 1957.
Browning Guide # M0020.5.

Browning, Robert. Dramatis Personæ. London: Chapman and Hall, 1864.
Browning Guide # M0127.3.

BROWNING LETTERS (ALS, autographed letter signed)
Elizabeth Barrett Browning to Louis Cappel, 29 July 1843. ALS
Gift of the Baylor University English Department in Honor of Dr. Dianna Vitanza.

Robert Browning to Charles Hamilton Aidé, 14 May [18]86. Signed note on photograph print, framed.

Robert Browning to D.[aniel] S.[argent] Curtis, 21 October 1882. Envelope also, framed. ALS

Robert Browning to Emilie Schlesinger, [undated]. “Pray forgive the delay in answering your note….” ALS

Robert Browning to Julia Sturgis, 3 March [18]63. ALS

Robert Browning to Lady Goldsmid, [undated]. “How very happy I shall be to go to you….” ALS

Robert Browning to Lady Goldsmid, [undated]. “Pray forgive my stupidity….” ALS

Robert Browning to Lady Goldsmid, 20 February 1869. ALS

Alexander Gilchrist to Robert Browning, 19 January 1855.

Browning, Robert. Vetturino Endorsements.
Browning Guide #E0578.5.

<<<
# Geometry (computed, gas phase, Å, at the energy minimum)

24
C9H13ClS
H -0.7464 0.4021 3.4787
C -0.7493 -1.4854 2.3016
H -2.3513 0.0069 2.7173
H -1.4582 -2.2506 2.0273
C 0.7725 0.2848 1.2011
C 0.7938 1.7441 0.8572
C -0.2858 2.4960 0.6442
H 0.3671 0.6438 -1.5169
H 1.3498 0.1344 2.1186
H -0.4389 0.1327 -3.6770
H -0.6068 -1.5885 -4.0832
C -0.5935 -0.3099 1.3870
H 1.2716 -2.1381 -2.4636
C 0.7865 -1.1707 -2.5070
C -1.2819 -0.1390 2.7122
H 1.7811 2.1813 0.7649
C 0.8460 -0.3291 -1.4704
H 0.1413 -1.8470 2.7951
S 1.7616 -0.6585 -0.0216
H -1.2851 2.0928 0.7312
H -0.1886 3.5418 0.3919
Cl 1.2501 -0.6312 -5.1282
H -1.2211 -0.2988 0.5053
C 0.0853 -0.8140 -3.7659

Structure: C=C[C@H](S/C=C/CCl)C1CC1

24
C9H13ClS
C -1.4891 -1.2942 -0.2048
H -1.5787 3.4445 1.4160
C -2.1822 -1.6208 0.8856
H 1.0160 3.3481 -0.2481
H -1.8185 1.1434 0.7607
C 2.2897 -1.6716 -0.7864
H 1.2174 -3.1058 0.5323
H 2.9659 -1.7157 -1.6257
H 1.5276 -3.7335 -1.1482
C 0.2350 3.9046 0.2627
H -1.9440 -1.3701 -1.1865
C 0.8171 -1.6304 -1.0675
H 2.6443 -1.0949 0.0552
Cl 1.0083 4.7398 1.6520
C 1.4345 -2.8758 -0.5005
H -1.7430 -1.5430 1.8719
S 0.0364 0.9185 -0.7783
H -3.1993 -1.9782 0.8193
C -0.0784 -0.8092 -0.1777
H 0.5130 -1.6634 -2.1058
C -0.8530 3.0121 0.7392
H 0.3071 -0.8298 0.8438
H -0.1329 4.6937 -0.3877
C -0.9931 1.7314 0.3784

Structure: C=C[C@H](S/C=C\CCl)C1CC1

9
C2H3ClO3
H -0.2361 1.0447 1.1586
O -0.5166 -0.7197 -1.2533
C 0.0916 0.0555 0.8480
H 1.4188 -0.3702 -0.8957
O -0.9645 -0.8833 0.9128
Cl 0.4847 1.7419 -1.2744
O -1.6299 -0.6185 -0.3213
C 0.4577 0.0678 -0.6519
H 0.8944 -0.3180 1.4772

Structure: Cl[C@H]1COOO1

23
C8H12O3
C 0.7041 1.5017 0.2458
H -0.0827 1.3652 2.6816
C 1.7351 0.7165 1.0070
H 2.4751 1.3996 1.4230
O 0.5415 0.7907 3.1329
C -0.9774 -1.1179 -2.0553
H 1.8800 -0.6352 2.6759
C -0.0685 -0.4728 -1.0628
H -3.0262 -3.5480 -1.8907
H -0.2553 3.3679 -0.0258
C 1.1087 -0.0674 2.1596
H -1.7273 -0.4223 -2.4305
C -1.6806 -2.3214 -1.4817
C 0.5140 2.8089 0.4903
C -0.1512 0.8191 -0.7255
H 0.3622 -0.7712 1.7823
O -1.4335 -2.8464 -0.4292
H -0.9124 1.4339 -1.1966
H 2.2569 0.0234 0.3447
H 0.6663 -1.1179 -0.6001
H -0.4222 -1.4752 -2.9275
H 1.1323 3.3415 1.1990
O -2.6389 -2.7728 -2.3164

Structure: C=C(/C=C/CC(=O)O)CCO

23
C8H12O3
C -0.9662 1.9253 0.6611
H -2.7726 -0.8551 -0.3986
H 3.4264 -2.4007 -0.7169
H -0.9528 2.8243 0.0365
H 1.0736 -0.0150 1.8041
C 1.7488 -1.7640 -0.2077
H -1.6701 2.0959 1.4758
C -2.4553 -0.0152 0.2043
C 0.3045 -1.7469 -0.6276
H -3.0115 0.1988 1.1065
H -0.3036 -1.5934 0.2591
O 2.2079 -1.1729 0.7406
H -0.6394 1.2445 -2.1364
C -1.4179 0.7455 -0.1539
C -0.6381 0.4672 -1.3783
H 1.1521 1.5787 0.4391
C 0.4291 1.7300 1.2446
H 0.7172 2.6353 1.7837
O 2.5188 -2.4866 -1.0367
O 0.4461 0.6349 2.1392
H 0.0614 -2.7046 -1.0861
H 0.6413 -0.7027 -2.5439
C 0.1003 -0.6233 -1.6085

Structure: C=C(/C=C\CC(=O)O)CCO

32
C13H17NO
C 1.8366 -0.0175 0.8934
H -0.7310 2.2377 -2.4379
H 2.9560 -0.6039 4.0402
H -2.9833 2.9838 -2.7241
C -1.1402 -2.9589 -1.2114
H -2.4338 -0.9822 -0.1820
H 1.3998 -2.4695 -1.3043
O -1.0564 0.4733 -0.7129
N -2.2248 3.6542 -2.7313
H 1.6666 0.7968 0.2010
C -1.4570 2.7917 -0.5164
H -2.2111 -3.0964 -1.1493
H -2.5887 4.4922 -2.2952
H 1.4858 -3.3727 1.1213
H -1.0982 -0.7206 0.9644
C -1.1108 3.1255 -1.9367
C -1.4500 1.5629 0.0023
C 2.5561 -0.8024 3.0560
C 1.7338 -2.3591 1.4109
C -1.3650 -0.7741 -0.0966
H 2.5822 1.2565 2.4497
C -0.5605 -1.8445 -0.7646
H -1.7595 3.5965 0.1411
H 2.4094 -2.9224 3.3661
H 1.1021 -0.7431 -1.5015
C 1.5262 -1.3191 0.5045
C 2.2487 -2.1056 2.6764
>>>
-- end --

Frederick Jones’ photograph of Robert Browning. London, c. 1868.
Browning Guide #G0048.

Hat Pins. Pair of silver pins with decorative filigree ball head, c. 1750. Accompanied with visiting card inscribed by Fannie Browning.
Browning Guide #H0578.5.

Browning, Robert, Sr. Drawings of heads. Five heads, pencil, N.D.
Browning Guide #J0024.5.

Browning, Robert, Sr. Oddments. Collection of 30 sketches, N.D.
Browning Guide #J0028.8.

Staffordshire Elizabeth Barrett Browning Powder Bowl, circa 1850.

Browning, Elizabeth Barrett. Sonnets from the Portuguese. London: George Bell & Sons, 1902.
Provided by the Jack and Daphne Herring Memorial Endowment Fund

Browning, Elizabeth Barrett. Sonnets from the Portuguese. Portland, Maine: Thomas B.Mosher, 1898. Second edition.

Browning, Robert. Italy My Italy: IV Lyrics. Portland, Maine: Thomas B. Mosher, 1910.

Browning, Robert. Selections from Robert Browning’s Poetical Works. London: Smith, Elder, & Co., 1892.
Provided by the Jack and Daphne Herring Memorial Endowment Fund

Browning, Robert. Selections from the Poetical Works of Robert Browning. First and second series. London: Smith, Elder & Co., 1900.

Mitford, Mary R. Narrative Poems on the Female Character in various relations of human life, Including Blanch and the Rival Sisters. NewYork: Eastburn, Kirk & Co, 1813.

Sotheby, Wilkinson & Hodge, firm. The Browning Collections. Catalogue of Oil Paintings, Drawings & Prints; Autograph Letters and Manuscripts; Books; Statuary, Furniture, Tapestries, and Works of Art; the Property of R. W. Barrett Browning, Esq….London: Sotheby, Wilkinson & Hodge, [1913].

[Ruskin, John]. Stray Letters from Professor Ruskin to a London Bibliopole. London: Privately printed (T.J. Wise), 1892.

The Browning Society’s Papers. London: The Browning Society, 1889-1891.

Robert Browning: Some Personal Gossip about the Great Poet,” in Saint John Globe, 29 May 1880, Saint John, New Brunswick, Canada.

Barrett Browning, Elizabeth. Poemes et Poesies. Traduitde l’anglaiset etude par Albert Savine.Paris: Biblioteque Cosmopolite, 1905.

Dimensione “D”: Atti del seminario Elizabeth Barrett Browning. Centro Studi Cultura e Progresso, Gabinetto G.P. Vieusseux, The British Institute. Firenze, Italia, Marzo 1992.

Fano, Centinarola, Rosciano, Cuccarano, Carrara, Bellocchi, zona artigianale, Madonna Ponte, Metaurilia, Torrette, Marotta, pianta della città. Map of the City. Bologna: Studio F.M.B., 1975[?].

Heggie, Jake, music; Robert Browning, poetry. “Grow Old Along with Me.” For Baritone and Piano. Bill Holab Music, publisher, unknown date.

Browning, Robert. “How They Brought the Good News from Ghent to Aix: Robert Browning Reciting the First Four Lines of His Poem.” BBC, [1960].

Also known as “The Voice of the Master” or “The Master’s Voice” this is a recording of Robert Browning reciting the first four lines of “How They Brought the Good News from Ghent to Aix” on a phonogram (old wax cylinder) in April, 1889.

Browning, Elizabeth Barrett. Casa Guidi Windows. London: Collins’ Clear-Type Press, [between 1900 and 1910?].

Browning, Elizabeth Barrett. Casa Guidi Windows. With a prefatory note by William A. Sim. Drawings by Giulio Giannini, Jr. Florence: Giulio Giannini & Figlio, [192-?].

Browning, Elizabeth Barrett. Rhyme of the Duchess May. Illustrated by Katharine Cameron. London and Edinburgh: T. N. Foulis, [1907].

Browning, Elizabeth Barrett. Through the Year with Mrs. Browning. Boston: DeWolfe, Fiske & Co., [1912?].

Browning, Robert. Pippa Passes, & Men & Women. Illustrated by Eleanor Fortescue Brickdale. Philadelphia: J. B. Lippincott Company, 1909.

Browning, Robert. Rabbi Ben Ezra and Saul. London: Siegle, Hill & Co., [1911].

Browning, Robert. Robert Browning. London: Robert Rivière & Son, 1916.

Browning, Robert. The Browning Birthday Book. Arranged by James Weston. London and New York: Frederick Warne & Co., [19–?].

Browning, Robert. The Pied Piper of Hamelin. Illustrated by Kate Greenaway. London: Bracken Books, 1986.

Carleton, Marjorie. The Barretts. A Comedy in Three Acts. Boston and Los Angeles: Baker’s Plays, 1940.

DeVane, William C. Browning’s Parleyings; the Autobiography of a Mind. Yale University Press, 1927.

Hutton, John A. Guidance from Robert Browning in Matters of Faith. Edinburgh and London: Oliphant, Anderson & Ferrier, 1905. Second edition.

Ingram, John H. Elizabeth Barrett Browning. Famous Women Series. Boston: Roberts Brothers, 1888.

Meynell, Alice. The Colour of Life and Other Essays on Things Seen and Heard. London and New York: John Lane, The Bodley Head, 1904.

Orr, Mrs. Sutherland. Life and Letters of Robert Browning. In two volumes. Boston and New York, 1896.

The Voice of Robert Browning and “The Voices of Browning”. Waco, TX; Baylor University, [1960].

An essay on the recording of Robert Browning reciting the first four lines of “How They Brought the Good News from Ghent to Aix” on a phonogram (old wax cylinder) in April, 1889 and descriptions of recent Browning acquisitions by the ABL.

Ward, T.H. The English Poets. 5 volumes. London: Macmillian, 1891.

Wedgwood, Barbara and Hensleigh. The Wedgwood Circle 1730-1897. Westfield, New Jersey: Eastview Editions, Inc., 1980.

Byatt, A.S. “A. S. Byatt on Robert Browning” in The Independent Magazine. Issue 12, 26 November 1988, p. 78.

Smith, Cornelia Marschall. “Proverb Lore in The Ring and the Book” in PMLA: Publications of the Modern Language Association of America. Vol. LVI, Num.1, March 1941. Pp. 219-227.